'''
## Relaxed crystal structures (computed, ±3 kJ/mol per atom)

K2MgCu2O4
Space group C2/m (No. 12), 18 atoms in the conventional cell
Cell: a = 12.211 Å, b = 3.195 Å, c = 7.068 Å, β = 99.17 °
K ×4 at 0.2371 0.5000 0.7474; neighbours 6 O at 2.66–2.89 Å
Mg ×2 at 0.5000 0.0000 0.0000; neighbours 4 O at 2.09 Å
Cu ×4 at 0.4901 0.5000 0.3260; neighbours 3 O at 1.78–1.91 Å, 1 Cu at 2.43 Å
O ×4 at 0.0921 0.0000 0.9189; neighbours 1 Cu at 1.86 Å, 2 Mg at 2.09 Å, 3 K at 2.80–2.89 Å
O ×4 at 0.1137 0.0000 0.4988; neighbours 2 Cu at 1.78–1.91 Å, 3 K at 2.66–2.71 Å
Volume 136.1 Å³ per formula unit, formation energy -1131 kJ/mol

K6MgCuSi2O8
Space group P1 (No. 1), 18 atoms in the conventional cell
Cell: a = 6.750 Å, b = 7.250 Å, c = 7.401 Å, α = 87.59 °, β = 82.53 °, γ = 65.52 °
K ×1 at 0.1897 0.3713 0.8560; neighbours 6 O at 2.65–3.25 Å
K ×1 at 0.7011 0.2512 0.9566; neighbours 5 O at 2.62–2.97 Å
K ×1 at 0.2571 0.6263 0.4183; neighbours 4 O at 2.53–3.02 Å
K ×1 at 0.7626 0.1179 0.3834; neighbours 6 O at 2.66–3.51 Å
K ×1 at 0.2694 0.8640 0.9754; neighbours 5 O at 2.57–2.89 Å
K ×1 at 0.7801 0.6712 0.1800; neighbours 6 O at 2.68–3.45 Å
Mg ×1 at 0.7986 0.5149 0.5850; neighbours 3 O at 1.89–2.00 Å
Cu ×1 at 0.4137 0.9812 0.5522; neighbours 2 O at 1.87 Å
Si ×1 at 0.1976 0.2135 0.2788; neighbours 4 O at 1.63–1.68 Å
Si ×1 at 0.7572 0.8212 0.7698; neighbours 4 O at 1.60–1.67 Å
O ×1 at 0.3523 0.3263 0.1935; neighbours 1 Si at 1.63 Å, 4 K at 2.60–3.05 Å
O ×1 at 0.0191 0.2308 0.1429; neighbours 1 Si at 1.63 Å, 5 K at 2.65–2.93 Å
O ×1 at 0.9106 0.8579 0.8995; neighbours 1 Si at 1.60 Å, 4 K at 2.57–3.25 Å
O ×1 at 0.3452 0.9669 0.3176; neighbours 1 Si at 1.68 Å, 1 Cu at 1.87 Å, 4 K at 2.82–3.51 Å
O ×1 at 0.7205 0.6143 0.8397; neighbours 1 Si at 1.67 Å, 1 Mg at 1.97 Å, 4 K at 2.68–2.93 Å
O ×1 at 0.5176 0.0163 0.7663; neighbours 1 Si at 1.65 Å, 1 Cu at 1.88 Å, 4 K at 2.65–3.31 Å
O ×1 at 0.0685 0.3132 0.4805; neighbours 1 Si at 1.66 Å, 1 Mg at 1.89 Å, 4 K at 3.02–3.45 Å
O ×1 at 0.8591 0.7623 0.5544; neighbours 1 Si at 1.65 Å, 1 Mg at 2.00 Å, 3 K at 2.53–3.04 Å
Volume 326.8 Å³ per formula unit, formation energy -3755 kJ/mol

KMg2Cu2V3O12
Space group C2/c (No. 15), 80 atoms in the conventional cell
Cell: a = 12.073 Å, b = 12.601 Å, c = 6.957 Å, β = 112.74 °
K ×4 at 0.5000 0.4907 0.7500; neighbours 12 O at 2.61–3.52 Å
Mg ×8 at 0.7865 0.8395 0.3756; neighbours 6 O at 2.03–2.16 Å
V ×8 at 0.2338 0.1198 0.1183; neighbours 4 O at 1.67–1.75 Å
V ×4 at 0.5000 0.7856 0.2500; neighbours 4 O at 1.70–1.75 Å, 1 Cu at 2.64 Å
Cu ×4 at 0.5000 0.2321 0.2500; neighbours 6 O at 1.98–2.32 Å
Cu ×4 at 0.5000 0.0046 0.7500; neighbours 4 O at 1.91–1.94 Å, 1 V at 2.64 Å
O ×8 at 0.6123 0.8897 0.8290; neighbours 1 V at 1.75 Å, 2 Cu at 1.91–1.98 Å
O ×8 at 0.4617 0.7088 0.0335; neighbours 1 V at 1.70 Å, 1 Mg at 2.06 Å, 1 Cu at 2.32 Å, 2 K at 2.87–3.52 Å
O ×8 at 0.7817 0.1862 0.1798; neighbours 1 V at 1.71 Å, 2 Mg at 2.08–2.16 Å, 1 K at 3.34 Å
O ×8 at 0.3475 0.6745 0.6260; neighbours 1 V at 1.74 Å, 1 Cu at 2.07 Å, 1 Mg at 2.14 Å, 1 K at 2.88 Å
O ×8 at 0.8209 0.0024 0.8875; neighbours 1 V at 1.67 Å, 1 Mg at 2.03 Å, 2 K at 2.61–2.69 Å
O ×8 at 0.6095 0.8796 0.2666; neighbours 1 V at 1.75 Å, 1 Cu at 1.94 Å, 1 Mg at 2.04 Å
Volume 244.0 Å³ per formula unit, formation energy -4357 kJ/mol

KMgCu4V3O13
Space group P2_1/m (No. 11), 44 atoms in the conventional cell
Cell: a = 8.285 Å, b = 5.975 Å, c = 10.718 Å, β = 98.30 °
K ×2 at 0.9861 0.2500 0.1011; neighbours 10 O at 2.77–3.12 Å
'''

Count the lines before this that hold "computed".

1